Material.
____________
Geometry (computed, gas phase, Å, at the energy minimum):

COC(=O)[C@@H]1CCN[C@@H]2CNCC[C@@H]21, C10H18N2O2:

Rotational constants (GHz): 1.106, 0.511, 0.404

32
COC(=O)[C@@H]1CCN[C@@H]2CNCC[C@@H]21
H 0.410 0.585 4.704
H -1.425 0.459 0.406
O 1.758 -0.056 2.590
H -1.230 2.566 -1.087
H 0.193 1.025 -3.102
H 0.652 2.025 3.705
C 0.829 -2.348 -0.933
H -0.600 -1.576 1.291
H 0.086 -3.112 -0.654
H -2.452 0.621 -1.966
C -0.049 1.235 3.964
C 1.314 -1.645 0.323
H 0.551 1.893 0.480
H 0.337 2.962 -1.778
H 1.658 -2.857 -1.424
H -1.721 -0.319 -3.260
C -1.501 0.238 -2.346
H -1.672 -1.437 -1.010
C 0.368 1.286 -0.410
O -0.409 0.487 2.798
H -0.975 1.652 4.340
N 0.271 -1.367 -1.858
H 1.708 -2.371 1.034
C -0.902 -0.702 -1.302
N -0.660 1.377 -2.683
C 0.168 -0.869 0.958
H 1.336 0.948 -0.782
C -0.307 2.133 -1.486
C -0.503 0.084 -0.049
H 2.129 -0.967 0.074
C 0.624 -0.122 2.187
H 0.012 -1.825 -2.723

COC(=O)[C@@H]1CCN[C@@H]2CNCC[C@H]21, C10H18N2O2:

Rotational constants (GHz): 1.058, 0.494, 0.370

32
COC(=O)[C@@H]1CCN[C@@H]2CNCC[C@H]21
H -1.797 1.105 0.710
C -1.603 -1.347 -0.371
O -2.447 -1.267 -1.413
H -0.332 1.964 2.491
C -0.290 2.434 1.505
H -4.297 -1.690 -2.089
H 2.921 -2.144 -0.947
C 0.783 -1.905 -0.754
C 0.163 0.252 0.369
H 2.243 -0.878 -1.957
H -0.842 1.935 -0.518
H -0.933 3.313 1.541
C 1.586 0.741 0.093
C -0.787 1.440 0.458
N 1.084 2.877 1.290
H 3.000 2.134 0.918
H -3.658 -2.881 -0.920
H -0.306 -0.279 -1.665
H 1.125 3.449 0.455
C -0.247 -0.772 -0.691
H 2.066 1.250 2.118
H 0.167 -0.263 1.338
O -1.906 -1.838 0.688
C 2.005 1.757 1.149
H 0.746 -2.458 0.188
H -4.228 -1.307 -0.346
C 2.185 -1.341 -0.968
C -3.743 -1.826 -1.168
H 0.530 -2.602 -1.556
N 2.570 -0.331 0.011
H 2.654 -0.767 0.923
H 1.588 1.245 -0.883

COC(=O)[C@@H]1CCN[C@H]2CNCC[C@@H]21, C10H18N2O2:

Rotational constants (GHz): 0.938, 0.591, 0.419

32
COC(=O)[C@@H]1CCN[C@H]2CNCC[C@@H]21
H 0.365 1.350 1.118
H -1.462 -0.002 -0.868
H 1.240 2.892 -0.739
H -0.428 2.986 -2.542
H 1.748 2.161 -2.270
C 2.331 -3.145 -0.850
H -2.684 -0.081 2.733
C 0.290 -0.790 1.105
H -1.181 0.809 2.775
N -0.316 2.148 -1.988
H 2.071 -2.806 -1.850
O -0.165 -2.439 -0.602
H -3.080 0.479 0.628
H 1.079 -0.048 -1.489
C -1.294 2.131 -0.911
H 3.405 -3.247 -0.746
C 0.625 -1.887 0.123
C -1.788 0.144 2.156
H 1.834 -4.092 -0.658
H 2.216 0.654 -0.336
C -1.233 0.805 -0.162
C 1.207 0.742 -0.745
C -1.013 -1.127 1.848
N -2.200 0.857 0.946
C 0.177 0.572 0.370
H -0.791 -1.680 2.762
O 1.939 -2.170 0.122
C 1.035 2.076 -1.451
H 1.122 -0.719 1.805
H -2.293 2.267 -1.326
H -1.626 -1.767 1.213
H -1.127 2.930 -0.172

COC(=O)[C@@H]1CCN[C@H]2CNCC[C@H]21, C10H18N2O2:

Rotational constants (GHz): 1.421, 0.437, 0.418

32
COC(=O)[C@@H]1CCN[C@H]2CNCC[C@H]21
C 1.989 -0.691 -0.073
H 1.156 -0.034 4.353
C 0.860 -1.659 0.269
H 0.612 -1.640 4.914
H -2.432 1.339 -2.222
O 0.167 -1.247 2.990
H -2.328 -0.933 -1.279
H -1.523 0.843 0.174
H -0.732 -1.169 -1.980
N -0.416 1.318 -2.906
C -1.399 -0.423 -1.546
H -0.698 2.746 -1.352
N 1.620 0.322 -1.051
C -0.391 -0.891 0.720
H 0.710 1.642 0.250
H -2.055 0.181 -3.509
H 1.169 -2.355 1.048
C -1.668 0.639 -2.599
H -1.217 -1.602 0.821
H -0.559 -0.308 4.695
H 2.854 -1.239 -0.447
C -0.200 -0.303 2.105
C -0.777 0.193 -0.291
H 1.439 -0.101 -1.955
O -0.369 0.850 2.415
C 0.438 1.074 -0.643
C 0.065 2.055 -1.741
C 0.354 -0.767 4.325
H 0.612 -2.249 -0.615
H 0.946 2.628 -2.021
H 2.311 -0.171 0.835
H -0.540 1.949 -3.685
____________

Request.
Count the lines before this that hold "COC".

Reply.
8

CCO and the Forefront of Change


Post By: Amy Matsuo, Principal and National Leader, Regulatory Insights and Compliance Transformation, KPMG LLP

Chief Compliance Officers (CCOs) are operating in a new reality that poses a number of functional and operational challenges. Whether it be responding to the added risks brought on by the pandemic, developing an approach to technology and data analytics that satisfies evolving regulatory expectations, or overseeing a remote or decentralized workforce, CCOs must continue to evolve their practices to manage the change.

The disruptions from 2020 have caused significant and ongoing changes to organizational operations, and have impacted how compliance departments prioritize risk, communicate expectations, and conduct auditing and monitoring activities. Government stimulus programs, along with the iterative changes and associated potential for fraud schemes, continue to present a host of risks that must be monitored appropriately. Similarly, the “work-from-home” mandates that have been common across industries, and only recently have begun to evolve into “hybrid” arrangements, have necessitated reassessing communications, training, and monitoring approaches adding challenges to resource cohesion and connectivity as well as to data and customer protections.

Technology Demands: Tools and skill sets

In spite of these disruptions, or perhaps because of them, regulators are looking more closely at the effectiveness of compliance programs as well as the manner in which organizations are gauging such effectiveness. In particular, regulators expect compliance programs to be evaluated on an ongoing basis, enabled by technology (using automated analytics/AI, and digitized data and processes), linked to the company’s enterprise risk management, and revised based on relevant operational data and “lessons learned.” Regulators also expect organizations to invest adequate resources into the compliance function, including to develop and maintain sufficient subject matter expertise and expand existing skill sets as the demands of compliance programs change. As noted in the KPMG 2021 CCO Survey (Survey)*, organizations identified the use of automation and data analytics as areas presenting the biggest opportunities for enhancement to the compliance program alongside the need to enhance their compliance skill sets across data analytics, IT security, and technology.

More than two-thirds of the Survey respondents said that they relied primarily on reactive, or “hindsight” metrics, such as findings from internal/external audits and regulatory actions/inquiries to tell the story of the effectiveness of their program and guide activities going forward. While most organizations have funded automation and technology projects and trainings within their business profit centers, they generally have been slower to provide similar resources to support second-line risk and compliance functions. This gap in technology and resource capabilities has impeded the adoption of advanced modeling and analytics, limited potential insight into current and emerging vulnerabilities and risks.

Risk Management and Remote Work

Technology and skills gaps also serve to exacerbate the challenges of the current remote work environment. Without day-to-day touchpoints with resources and business units to encourage interconnection and reinforce compliance expectations, organizations must rely on alternative ways to promote standards and proactively monitor the evolving compliance risk profile. Further, the need for these alternate approaches may not diminish even as the pandemic fades, as organizations don’t expect to fully return to the pre-pandemic work model.

Over 60 percent of Survey respondents expect their staffing resources to be working remotely at least half the time following the pandemic; another 10 percent expect their teams to be working mostly or entirely remotely. In contrast, over 90 percent of respondents stated that their teams had been working entirely or mostly on-site prior to the start of COVID-19. Across industries, the organizations that are most adaptable and have varied approaches and tools to leverage, will be in the best position to respond to this new working model. Striking a balance between on-site work to encourage relationship building and remote working arrangements that can facilitate effective risk monitoring while still promoting ethics, compliance, and workforce health and safety is critical.

Considerations Going Forward

CCOs should have a seat at the table when business decisions related to changes in operating models are made, as their roles are critical in identifying and addressing risk impacts throughout the change management process. As CCOs navigate the changing environment and respond to evolving expectations, they should consider a variety of initiatives focused on streamlining communications and training, collaborating with business units to share observations and lessons learned, and assessing their technologies, data sources, and supporting metrics. In particular, CCOs should:

  • Prioritize opportunities to simplify compliance policies and procedures and eliminate redundancies in order to allow for better ease of use and comprehension across the organization
  • Enhance outreach to business units to maintain connectivity and continue to promote compliance as a trusted business partner, particularly in light of the diminished in-person touchpoints tied to remote and hybrid working models
  • Strengthen auditing and monitoring activities in areas of heightened and emerging risk resulting from the remote work environment, such as information protection/data privacy, third party vendor management, staffing and resource constraints, fraud and misconduct, and compliance and consumer protection risks stemming from new regulatory requirements and governmental programs implemented in response to the pandemic
  • Assess existing technologies and data sources, along with the metrics that are captured to gauge compliance effectiveness, to determine the impacts from the new environment and determine new questions that need to be addressed through quantifiable data in order to tell a broader, more insightful story. Evaluate needed new technology and data resources and metrics, as appropriate

Leverage existing technology functionality and evaluate new technology needs in order to support ongoing connectivity across the organization and ensure that effective auditing and monitoring procedures can be conducted in a remote setting.

About the Author: Amy Matsuo is the National Leader of KPMG’s US Regulatory Insights Practice with over 20 years’ experience providing advisory services to large domestic and global organizations. The Regulatory Insights team drives value to KPMG clients and professionals on key regulatory and public policy developments and disruptors across all major industries.